== Exercise ==
Copy the lines below from the one with "2.05–2.14" on.

== Given ==
+++
Crystal structures (calculated, ±1.2 kcal/mol per atom)

NbAsO4
Space group Pna2_1 (No. 33), 24 atoms in the conventional cell
Cell: a = 5.447 Å, b = 4.906 Å, c = 11.763 Å
Nb ×4 at 0.5963 0.9814 0.0033; neighbours 6 O at 1.81–2.21 Å
As ×4 at 0.5764 0.5907 0.2554; neighbours 3 O at 1.76–1.88 Å
O ×4 at 0.5834 0.3018 0.4408; neighbours 2 Nb at 1.85–2.09 Å
O ×4 at 0.6504 0.7864 0.5394; neighbours 2 Nb at 1.81–2.08 Å
O ×4 at 0.6359 0.1746 0.8348; neighbours 2 As at 1.87 Å, 1 Nb at 2.21 Å
O ×4 at 0.6617 0.8377 0.1542; neighbours 1 As at 1.76 Å, 1 Nb at 1.94 Å
Volume 78.6 Å³ per formula unit, formation energy -304 kcal/mol

CaSi2
Space group R-3m (No. 166), 9 atoms in the conventional cell
Cell: a = 3.814 Å, c = 15.775 Å
Ca ×3 at 0.0000 0.0000 0.0000; neighbours 8 Si at 3.07–3.12 Å, 6 Ca at 3.81 Å
Si ×6 at 0.6667 0.3333 0.1357; neighbours 3 Si at 2.41 Å, 4 Ca at 3.07–3.12 Å
Volume 66.2 Å³ per formula unit, formation energy -26 kcal/mol

GaV2O5
Space group P-1 (No. 2), 48 atoms in the conventional cell
Cell: a = 5.991 Å, b = 8.972 Å, c = 9.754 Å, α = 95.04 °, β = 107.88 °, γ = 99.51 °
V ×2 at 0.9313 0.0259 0.3492; neighbours 6 O at 1.93–2.14 Å
V ×2 at 0.4315 0.0340 0.3483; neighbours 6 O at 1.78–2.08 Å
V ×1 at 0.0000 0.0000 0.0000; neighbours 6 O at 1.95–2.03 Å
V ×1 at 0.5000 0.0000 0.0000; neighbours 6 O at 1.96–2.03 Å
V ×2 at 0.7968 0.3806 0.3865; neighbours 6 O at 1.89–2.10 Å
V ×2 at 0.8647 0.3542 0.0521; neighbours 6 O at 1.74–2.14 Å
V ×2 at 0.3623 0.3537 0.0506; neighbours 6 O at 1.74–2.14 Å
Ga ×2 at 0.9360 0.3089 0.7230; neighbours 4 O at 1.79–1.87 Å
Ga ×2 at 0.4394 0.3119 0.7225; neighbours 4 O at 1.79–1.87 Å
Ga ×2 at 0.2897 0.3814 0.3874; neighbours 6 O at 1.91–2.04 Å
O ×2 at 0.7410 0.0008 0.5014; neighbours 4 V at 2.05–2.14 Å
O ×2 at 0.6070 0.0242 0.2128; neighbours 3 V at 1.93–1.99 Å
O ×2 at 0.1184 0.0233 0.2117; neighbours 3 V at 1.92–2.00 Å
O ×2 at 0.1482 0.2001 0.6960; neighbours 2 Ga at 1.79 Å, 1 V at 1.98 Å
O ×2 at 0.6453 0.1973 0.6963; neighbours 2 Ga at 1.79 Å, 1 V at 2.03 Å
O ×2 at 0.2924 0.1559 0.0061; neighbours 3 V at 1.74–2.03 Å
O ×2 at 0.7939 0.1564 0.0110; neighbours 3 V at 1.74–2.03 Å
O ×2 at 0.5022 0.2373 0.3896; neighbours 2 V at 1.78–2.01 Å, 1 Ga at 1.96 Å
O ×2 at 0.0107 0.2465 0.3934; neighbours 2 V at 1.89–1.93 Å, 1 Ga at 1.91 Å
O ×2 at 0.0577 0.4010 0.9180; neighbours 1 Ga at 1.87 Å, 3 V at 2.02–2.14 Å
O ×2 at 0.5598 0.4015 0.9182; neighbours 1 Ga at 1.87 Å, 3 V at 2.03–2.14 Å
O ×2 at 0.1854 0.3746 0.1804; neighbours 2 V at 1.90 Å, 1 Ga at 1.91 Å
O ×2 at 0.6821 0.3777 0.1804; neighbours 3 V at 1.91 Å
O ×2 at 0.9091 0.4562 0.6020; neighbours 2 Ga at 1.84–2.04 Å, 2 V at 2.02–2.06 Å
O ×2 at 0.4175 0.4589 0.6008; neighbours 3 Ga at 1.84–2.04 Å, 1 V at 2.10 Å
Volume 81.1 Å³ per formula unit, formation energy -452 kcal/mol

-----

# Crystal structures of Li3BH6 (computed, ±6 kJ/mol)

1) P1, 92.8 Å³ per formula unit, relative energy 185.2 kJ/mol
   Li: 3 to 5 H at 1.78–2.41 Å, 1 to 2 B at 2.36–2.57 Å
   B: 2 to 4 H at 1.21–1.27 Å, 3 to 7 Li at 2.36–2.57 Å
   H: 0 to 4 Li at 1.78–2.41 Å, 0 to 1 B at 1.21–1.27 Å

2) P1, 92.9 Å³ per formula unit, relative energy 0.0 kJ/mol
   Li: 5 to 7 H at 1.76–2.39 Å, 1 to 2 B at 2.34–2.58 Å
   B: 4 H at 1.21–1.23 Å, 4 to 5 Li at 2.34–2.58 Å
   H: 0 to 1 B at 1.21–1.23 Å, 2 to 4 Li at 1.76–2.39 Å

3) P1, 92.1 Å³ per formula unit, relative energy 181.4 kJ/mol
   Li: 2 to 7 H at 1.77–2.37 Å, 1 to 2 B at 2.27–2.52 Å
   B: 2 to 4 H at 1.21–1.27 Å, 4 to 7 Li at 2.27–2.52 Å
+++

== Solution ==
O ×2 at 0.7410 0.0008 0.5014; neighbours 4 V at 2.05–2.14 Å
O ×2 at 0.6070 0.0242 0.2128; neighbours 3 V at 1.93–1.99 Å
O ×2 at 0.1184 0.0233 0.2117; neighbours 3 V at 1.92–2.00 Å
O ×2 at 0.1482 0.2001 0.6960; neighbours 2 Ga at 1.79 Å, 1 V at 1.98 Å
O ×2 at 0.6453 0.1973 0.6963; neighbours 2 Ga at 1.79 Å, 1 V at 2.03 Å
O ×2 at 0.2924 0.1559 0.0061; neighbours 3 V at 1.74–2.03 Å
O ×2 at 0.7939 0.1564 0.0110; neighbours 3 V at 1.74–2.03 Å
O ×2 at 0.5022 0.2373 0.3896; neighbours 2 V at 1.78–2.01 Å, 1 Ga at 1.96 Å
O ×2 at 0.0107 0.2465 0.3934; neighbours 2 V at 1.89–1.93 Å, 1 Ga at 1.91 Å
O ×2 at 0.0577 0.4010 0.9180; neighbours 1 Ga at 1.87 Å, 3 V at 2.02–2.14 Å
O ×2 at 0.5598 0.4015 0.9182; neighbours 1 Ga at 1.87 Å, 3 V at 2.03–2.14 Å
O ×2 at 0.1854 0.3746 0.1804; neighbours 2 V at 1.90 Å, 1 Ga at 1.91 Å
O ×2 at 0.6821 0.3777 0.1804; neighbours 3 V at 1.91 Å
O ×2 at 0.9091 0.4562 0.6020; neighbours 2 Ga at 1.84–2.04 Å, 2 V at 2.02–2.06 Å
O ×2 at 0.4175 0.4589 0.6008; neighbours 3 Ga at 1.84–2.04 Å, 1 V at 2.10 Å
Volume 81.1 Å³ per formula unit, formation energy -452 kcal/mol

-----

# Crystal structures of Li3BH6 (computed, ±6 kJ/mol)

1) P1, 92.8 Å³ per formula unit, relative energy 185.2 kJ/mol
   Li: 3 to 5 H at 1.78–2.41 Å, 1 to 2 B at 2.36–2.57 Å
   B: 2 to 4 H at 1.21–1.27 Å, 3 to 7 Li at 2.36–2.57 Å
   H: 0 to 4 Li at 1.78–2.41 Å, 0 to 1 B at 1.21–1.27 Å

2) P1, 92.9 Å³ per formula unit, relative energy 0.0 kJ/mol
   Li: 5 to 7 H at 1.76–2.39 Å, 1 to 2 B at 2.34–2.58 Å
   B: 4 H at 1.21–1.23 Å, 4 to 5 Li at 2.34–2.58 Å
   H: 0 to 1 B at 1.21–1.23 Å, 2 to 4 Li at 1.76–2.39 Å

3) P1, 92.1 Å³ per formula unit, relative energy 181.4 kJ/mol
   Li: 2 to 7 H at 1.77–2.37 Å, 1 to 2 B at 2.27–2.52 Å
   B: 2 to 4 H at 1.21–1.27 Å, 4 to 7 Li at 2.27–2.52 Å